Given:
Relaxed crystal structures (calculated, from a machine-learned potential, ±0.7 kcal/mol per atom)

### Li2SnV3O8
Space group P1 (No. 1), 14 atoms in the conventional cell
Cell: a = 5.879 Å, b = 5.888 Å, c = 5.921 Å, α = 60.25 °, β = 60.32 °, γ = 89.99 °
Li ×1; neighbours 4 O at 1.92–1.99 Å
Li ×1; neighbours 6 O at 2.01–2.21 Å
V ×1; neighbours 6 O at 1.76–2.10 Å, 2 V at 2.73–2.78 Å
V ×1; neighbours 6 O at 1.89–2.10 Å, 2 V at 2.73–2.81 Å
V ×1; neighbours 6 O at 1.90–2.12 Å, 2 V at 2.78–2.81 Å
Sn ×1; neighbours 4 O at 1.94–1.97 Å
O ×1; neighbours 3 V at 1.91–2.02 Å, 1 Li at 1.94 Å
O ×1; neighbours 1 Sn at 1.97 Å, 3 V at 2.10–2.12 Å
O ×1; neighbours 2 V at 1.76–2.00 Å, 2 Li at 1.99–2.21 Å
O ×1; neighbours 2 V at 1.86–1.93 Å, 2 Li at 1.94–2.13 Å
O ×1; neighbours 2 V at 1.89 Å, 2 Li at 1.92–2.04 Å
O ×1; neighbours 1 Sn at 1.94 Å, 2 V at 2.04 Å, 1 Li at 2.05 Å
O ×1; neighbours 1 Sn at 1.95 Å, 1 Li at 2.02 Å, 2 V at 2.05–2.09 Å
O ×1; neighbours 1 Sn at 1.96 Å, 1 Li at 2.01 Å, 2 V at 2.02–2.10 Å
Volume 146.2 Å³ per formula unit, formation energy -759 kcal/mol

### Li3SnV4O12
Space group P1 (No. 1), 20 atoms in the conventional cell
Cell: a = 5.048 Å, b = 5.390 Å, c = 7.254 Å, α = 84.80 °, β = 89.44 °, γ = 89.54 °
Li ×1; neighbours 6 O at 1.97–2.34 Å
Li ×1; neighbours 6 O at 2.03–2.22 Å
Li ×1; neighbours 6 O at 2.03–2.26 Å
V ×1; neighbours 6 O at 1.68–2.32 Å
V ×1; neighbours 6 O at 1.69–2.12 Å
V ×1; neighbours 6 O at 1.68–2.13 Å
V ×1; neighbours 6 O at 1.65–2.18 Å
Sn ×1; neighbours 6 O at 1.99–2.12 Å
O ×1; neighbours 2 V at 1.88–2.13 Å, 1 Li at 2.03 Å, 1 Sn at 2.12 Å
O ×1; neighbours 2 V at 1.82–1.92 Å, 2 Li at 1.97–2.10 Å
O ×1; neighbours 2 V at 1.68–2.18 Å, 2 Li at 2.04–2.18 Å
O ×1; neighbours 2 V at 1.97–2.01 Å, 1 Sn at 2.02 Å, 1 Li at 2.20 Å
O ×1; neighbours 2 V at 1.71–2.04 Å, 2 Li at 2.14–2.34 Å
O ×1; neighbours 2 V at 1.69–2.00 Å, 2 Li at 2.04–2.19 Å
O ×1; neighbours 2 V at 1.93–2.12 Å, 1 Sn at 2.01 Å, 1 Li at 2.21 Å
O ×1; neighbours 2 V at 1.93–2.18 Å, 1 Sn at 1.99 Å, 1 Li at 2.10 Å
O ×1; neighbours 2 V at 1.94–2.01 Å, 1 Li at 2.03 Å, 1 Sn at 2.10 Å
O ×1; neighbours 2 V at 1.65–2.32 Å, 2 Li at 2.01–2.22 Å
O ×1; neighbours 2 V at 1.93–2.09 Å, 1 Li at 2.06 Å, 1 Sn at 2.09 Å
O ×1; neighbours 2 V at 1.68–2.09 Å, 2 Li at 2.01–2.26 Å
Volume 196.5 Å³ per formula unit, formation energy -1093 kcal/mol

### LiZn4SnO8
Space group P6_3mc (No. 186), 28 atoms in the conventional cell
Cell: a = 5.955 Å, c = 9.789 Å
Li ×2; neighbours 4 O at 1.82–1.93 Å
Zn ×6; neighbours 6 O at 1.99–2.10 Å
Zn ×2; neighbours 4 O at 1.95–1.99 Å
Sn ×2; neighbours 6 O at 2.03–2.11 Å
O ×2; neighbours 4 Zn at 1.99 Å
O ×6; neighbours 1 Li at 1.93 Å, 1 Sn at 2.03 Å, 2 Zn at 2.06 Å
O ×6; neighbours 3 Zn at 1.95–2.10 Å, 1 Sn at 2.11 Å
O ×2; neighbours 1 Li at 1.82 Å, 3 Zn at 1.99 Å
Volume 150.3 Å³ per formula unit, formation energy -451 kcal/mol

### LiZn4Sn4O8
Space group P1 (No. 1), 17 atoms in the conventional cell
Cell: a = 3.225 Å, b = 8.914 Å, c = 8.992 Å, α = 88.98 °, β = 80.37 °, γ = 83.75 °
Li ×1; neighbours 3 O at 1.83–1.94 Å
Zn ×1; neighbours 4 O at 1.92–2.06 Å
Zn ×1; neighbours 4 O at 1.96–2.03 Å
Zn ×1; neighbours 4 O at 1.96–2.03 Å
Zn ×1; neighbours 4 O at 1.93–1.99 Å
Sn ×1; neighbours 3 O at 2.08–2.13 Å
Sn ×1; neighbours 2 O at 2.11–2.13 Å
Sn ×1; neighbours 3 O at 2.20–2.43 Å
Sn ×1; neighbours 3 O at 2.07–2.13 Å
O ×1; neighbours 1 Zn at 1.96 Å, 2 Sn at 2.07 Å
O ×1; neighbours 2 Zn at 1.97 Å, 2 Sn at 2.11–2.43 Å

Exercise:
Keep only the lines further up with "Space".

Solution:
Space group P1 (No. 1), 14 atoms in the conventional cell
Space group P1 (No. 1), 20 atoms in the conventional cell
Space group P6_3mc (No. 186), 28 atoms in the conventional cell
Space group P1 (No. 1), 17 atoms in the conventional cell